# To do
Repeat everything below word for word.

# Input
+++
Relaxed crystal structures (computed, machine-learned potential, ±0.03 eV/atom)

### XeS2O6F2
Space group P2_1/c (No. 14), 44 atoms in the conventional cell
Cell: a = 6.677 Å, b = 13.108 Å, c = 9.580 Å, β = 126.64 °
S ×4 at 0.4064 0.9626 0.7449; neighbours 3 O at 1.41–1.53 Å, 1 F at 1.55 Å
S ×4 at 0.1208 0.3001 0.7911; neighbours 3 O at 1.41–1.52 Å, 1 F at 1.55 Å
Xe ×4 at 0.7716 0.1284 0.7730; neighbours 2 O at 2.12 Å
O ×4 at 0.9182 0.2226 0.6723; neighbours 1 S at 1.52 Å, 1 Xe at 2.13 Å
O ×4 at 0.3622 0.9566 0.5812; neighbours 1 S at 1.41 Å
O ×4 at 0.0978 0.3839 0.6894; neighbours 1 S at 1.41 Å
O ×4 at 0.1516 0.3143 0.9494; neighbours 1 S at 1.42 Å
O ×4 at 0.4221 0.8745 0.8358; neighbours 1 S at 1.41 Å
O ×4 at 0.6273 0.0324 0.8716; neighbours 1 S at 1.53 Å, 1 Xe at 2.12 Å
F ×4 at 0.3559 0.2412 0.8396; neighbours 1 S at 1.55 Å
F ×4 at 0.1900 0.0272 0.7156; neighbours 1 S at 1.55 Å
Volume 168.2 Å³ per formula unit, formation energy -1.131 eV/atom

### YSO4F
Space group Pnma (No. 62), 28 atoms in the conventional cell
Cell: a = 8.271 Å, b = 6.902 Å, c = 6.349 Å
Y ×4 at 0.5522 0.7500 0.1508; neighbours 2 F at 2.17–2.20 Å, 6 O at 2.29–2.54 Å
S ×4 at 0.4060 0.7500 0.6873; neighbours 4 O at 1.45–1.49 Å
O ×4 at 0.5186 0.7500 0.5125; neighbours 1 S at 1.45 Å, 1 Y at 2.31 Å
O ×4 at 0.7393 0.7500 0.8806; neighbours 1 S at 1.45 Å, 1 Y at 2.31 Å
O ×8 at 0.4377 0.9183 0.8281; neighbours 1 S at 1.49 Å, 2 Y at 2.29–2.54 Å
F ×4 at 0.2924 0.7500 0.2020; neighbours 2 Y at 2.17–2.20 Å
Volume 90.6 Å³ per formula unit, formation energy -2.848 eV/atom

-----

Crystal structures (computed, ±1.2 kcal/mol per atom)

Fe3V5O16
Space group P1 (No. 1), 24 atoms in the conventional cell
Cell: a = 4.479 Å, b = 4.846 Å, c = 10.990 Å, α = 90.44 °, β = 93.27 °, γ = 90.49 °
V ×1 at 0.4889 0.4755 0.5886; neighbours 6 O at 1.72–2.21 Å
V ×1 at 0.4524 0.4933 0.0852; neighbours 6 O at 1.68–2.31 Å
V ×1 at 0.0224 0.9778 0.6625; neighbours 6 O at 1.71–2.23 Å
V ×1 at 0.9650 0.5085 0.3409; neighbours 6 O at 1.69–2.34 Å
V ×1 at 0.5537 0.0108 0.9136; neighbours 6 O at 1.69–2.33 Å
Fe ×1 at 0.9867 0.9819 0.1696; neighbours 6 O at 1.93–2.08 Å
Fe ×1 at 0.0144 0.5219 0.8332; neighbours 6 O at 1.91–2.15 Å
Fe ×1 at 0.4938 0.0142 0.4149; neighbours 6 O at 1.90–2.17 Å
O ×1 at 0.7300 0.6968 0.9388; neighbours 2 V at 1.74–2.31 Å, 1 Fe at 1.96 Å
O ×1 at 0.7374 0.6555 0.4396; neighbours 2 V at 1.69–2.21 Å, 1 Fe at 2.07 Å
O ×1 at 0.7228 0.1746 0.0543; neighbours 2 V at 1.85–2.01 Å, 1 Fe at 1.93 Å
O ×1 at 0.7276 0.1661 0.5645; neighbours 2 V at 1.87–1.90 Å, 1 Fe at 2.03 Å
O ×1 at 0.7763 0.6670 0.6849; neighbours 2 V at 1.86–1.88 Å, 1 Fe at 2.03 Å
O ×1 at 0.7624 0.6423 0.1897; neighbours 2 V at 1.89–1.96 Å, 1 Fe at 1.94 Å
O ×1 at 0.7651 0.1631 0.8100; neighbours 2 V at 1.69–2.23 Å, 1 Fe at 2.06 Å
O ×1 at 0.7789 0.1847 0.3085; neighbours 1 V at 1.79 Å, 2 Fe at 1.96–2.08 Å
O ×1 at 0.2408 0.3394 0.6860; neighbours 2 V at 1.72–2.01 Å, 1 Fe at 2.15 Å
O ×1 at 0.2489 0.3312 0.1866; neighbours 2 V at 1.68–2.34 Å, 1 Fe at 2.05 Å
O ×1 at 0.2388 0.8603 0.8112; neighbours 2 V at 1.89–1.94 Å, 1 Fe at 1.94 Å
O ×1 at 0.2111 0.8162 0.3118; neighbours 1 V at 1.89 Å, 2 Fe at 1.90–1.99 Å
O ×1 at 0.2848 0.3268 0.9417; neighbours 2 V at 1.88–1.99 Å, 1 Fe at 1.91 Å
O ×1 at 0.2612 0.3518 0.4383; neighbours 2 V at 1.83–1.98 Å, 1 Fe at 1.97 Å
O ×1 at 0.2645 0.8371 0.5648; neighbours 2 V at 1.71–2.04 Å, 1 Fe at 2.17 Å
O ×1 at 0.2724 0.8034 0.0604; neighbours 2 V at 1.73–2.33 Å, 1 Fe at 2.00 Å
+++

# Result
Relaxed crystal structures (computed, machine-learned potential, ±0.03 eV/atom)

### XeS2O6F2
Space group P2_1/c (No. 14), 44 atoms in the conventional cell
Cell: a = 6.677 Å, b = 13.108 Å, c = 9.580 Å, β = 126.64 °
S ×4 at 0.4064 0.9626 0.7449; neighbours 3 O at 1.41–1.53 Å, 1 F at 1.55 Å
S ×4 at 0.1208 0.3001 0.7911; neighbours 3 O at 1.41–1.52 Å, 1 F at 1.55 Å
Xe ×4 at 0.7716 0.1284 0.7730; neighbours 2 O at 2.12 Å
O ×4 at 0.9182 0.2226 0.6723; neighbours 1 S at 1.52 Å, 1 Xe at 2.13 Å
O ×4 at 0.3622 0.9566 0.5812; neighbours 1 S at 1.41 Å
O ×4 at 0.0978 0.3839 0.6894; neighbours 1 S at 1.41 Å
O ×4 at 0.1516 0.3143 0.9494; neighbours 1 S at 1.42 Å
O ×4 at 0.4221 0.8745 0.8358; neighbours 1 S at 1.41 Å
O ×4 at 0.6273 0.0324 0.8716; neighbours 1 S at 1.53 Å, 1 Xe at 2.12 Å
F ×4 at 0.3559 0.2412 0.8396; neighbours 1 S at 1.55 Å
F ×4 at 0.1900 0.0272 0.7156; neighbours 1 S at 1.55 Å
Volume 168.2 Å³ per formula unit, formation energy -1.131 eV/atom

### YSO4F
Space group Pnma (No. 62), 28 atoms in the conventional cell
Cell: a = 8.271 Å, b = 6.902 Å, c = 6.349 Å
Y ×4 at 0.5522 0.7500 0.1508; neighbours 2 F at 2.17–2.20 Å, 6 O at 2.29–2.54 Å
S ×4 at 0.4060 0.7500 0.6873; neighbours 4 O at 1.45–1.49 Å
O ×4 at 0.5186 0.7500 0.5125; neighbours 1 S at 1.45 Å, 1 Y at 2.31 Å
O ×4 at 0.7393 0.7500 0.8806; neighbours 1 S at 1.45 Å, 1 Y at 2.31 Å
O ×8 at 0.4377 0.9183 0.8281; neighbours 1 S at 1.49 Å, 2 Y at 2.29–2.54 Å
F ×4 at 0.2924 0.7500 0.2020; neighbours 2 Y at 2.17–2.20 Å
Volume 90.6 Å³ per formula unit, formation energy -2.848 eV/atom

-----

Crystal structures (computed, ±1.2 kcal/mol per atom)

Fe3V5O16
Space group P1 (No. 1), 24 atoms in the conventional cell
Cell: a = 4.479 Å, b = 4.846 Å, c = 10.990 Å, α = 90.44 °, β = 93.27 °, γ = 90.49 °
V ×1 at 0.4889 0.4755 0.5886; neighbours 6 O at 1.72–2.21 Å
V ×1 at 0.4524 0.4933 0.0852; neighbours 6 O at 1.68–2.31 Å
V ×1 at 0.0224 0.9778 0.6625; neighbours 6 O at 1.71–2.23 Å
V ×1 at 0.9650 0.5085 0.3409; neighbours 6 O at 1.69–2.34 Å
V ×1 at 0.5537 0.0108 0.9136; neighbours 6 O at 1.69–2.33 Å
Fe ×1 at 0.9867 0.9819 0.1696; neighbours 6 O at 1.93–2.08 Å
Fe ×1 at 0.0144 0.5219 0.8332; neighbours 6 O at 1.91–2.15 Å
Fe ×1 at 0.4938 0.0142 0.4149; neighbours 6 O at 1.90–2.17 Å
O ×1 at 0.7300 0.6968 0.9388; neighbours 2 V at 1.74–2.31 Å, 1 Fe at 1.96 Å
O ×1 at 0.7374 0.6555 0.4396; neighbours 2 V at 1.69–2.21 Å, 1 Fe at 2.07 Å
O ×1 at 0.7228 0.1746 0.0543; neighbours 2 V at 1.85–2.01 Å, 1 Fe at 1.93 Å
O ×1 at 0.7276 0.1661 0.5645; neighbours 2 V at 1.87–1.90 Å, 1 Fe at 2.03 Å
O ×1 at 0.7763 0.6670 0.6849; neighbours 2 V at 1.86–1.88 Å, 1 Fe at 2.03 Å
O ×1 at 0.7624 0.6423 0.1897; neighbours 2 V at 1.89–1.96 Å, 1 Fe at 1.94 Å
O ×1 at 0.7651 0.1631 0.8100; neighbours 2 V at 1.69–2.23 Å, 1 Fe at 2.06 Å
O ×1 at 0.7789 0.1847 0.3085; neighbours 1 V at 1.79 Å, 2 Fe at 1.96–2.08 Å
O ×1 at 0.2408 0.3394 0.6860; neighbours 2 V at 1.72–2.01 Å, 1 Fe at 2.15 Å
O ×1 at 0.2489 0.3312 0.1866; neighbours 2 V at 1.68–2.34 Å, 1 Fe at 2.05 Å
O ×1 at 0.2388 0.8603 0.8112; neighbours 2 V at 1.89–1.94 Å, 1 Fe at 1.94 Å
O ×1 at 0.2111 0.8162 0.3118; neighbours 1 V at 1.89 Å, 2 Fe at 1.90–1.99 Å
O ×1 at 0.2848 0.3268 0.9417; neighbours 2 V at 1.88–1.99 Å, 1 Fe at 1.91 Å
O ×1 at 0.2612 0.3518 0.4383; neighbours 2 V at 1.83–1.98 Å, 1 Fe at 1.97 Å
O ×1 at 0.2645 0.8371 0.5648; neighbours 2 V at 1.71–2.04 Å, 1 Fe at 2.17 Å
O ×1 at 0.2724 0.8034 0.0604; neighbours 2 V at 1.73–2.33 Å, 1 Fe at 2.00 Å